=====
Crystal structure (calculated, ±0.03 eV per atom)

ZnN2Cl4
Space group P1 (No. 1), 84 atoms in the conventional cell
Cell: a = 6.778 Å, b = 10.488 Å, c = 29.078 Å, α = 88.93 °, β = 89.81 °, γ = 88.31 °
Zn: neighbours 3 to 4 Cl at 2.18–2.63 Å, 0 to 1 N at 2.11–2.15 Å
N: neighbours 0 to 2 Cl at 1.60–1.72 Å, 0 to 1 N at 1.10–1.22 Å, 0 to 1 Zn at 2.11–2.15 Å
Cl: neighbours 0 to 1 N at 1.60–1.72 Å, 0 to 2 Zn at 2.18–2.63 Å, 0 to 1 Cl at 2.02 Å
Volume 172.2 Å³ per formula unit, formation energy -1.55 eV per formula unit

* * *

## Crystal structures (computed, from a machine-learned potential, ±0.03 eV per atom)

Cs2NaMnF6
Space group I4/mmm (No. 139), 20 atoms in the conventional cell
Cell: a = 6.072 Å, c = 8.817 Å
Cs ×4 at 0.0000 0.5000 0.2500; neighbours 12 F at 3.04–3.09 Å
Na ×2 at 0.0000 0.0000 0.5000; neighbours 6 F at 2.30–2.42 Å
Mn ×2 at 0.0000 0.0000 0.0000; neighbours 6 F at 1.87–2.11 Å
F ×8 at 0.7180 0.7180 0.5000; neighbours 1 Mn at 1.87 Å, 1 Na at 2.42 Å, 4 Cs at 3.09 Å
F ×4 at 0.0000 0.0000 0.2388; neighbours 1 Mn at 2.11 Å, 1 Na at 2.30 Å, 4 Cs at 3.04 Å
Volume 162.5 Å³ per formula unit, formation energy -30.04 eV per formula unit
Same arrangement of atoms: Sr2FeTiO6, Rb2KRuF6, Sr2InReO6, K2NaRuF6

CsMnTiOF5
Space group Ima2 (No. 46), 36 atoms in the conventional cell
Cell: a = 7.446 Å, b = 10.452 Å, c = 7.462 Å
Cs ×4 at 0.7500 0.1155 0.5088; neighbours 13 F at 3.12–3.91 Å, 3 O at 3.44–3.86 Å
Ti ×4 at 0.2500 0.2550 0.7733; neighbours 2 O at 1.69–2.12 Å, 4 F at 1.93 Å
Mn ×4 at 0.0000 0.5000 0.4962; neighbours 6 F at 2.06–2.13 Å
O ×4 at 0.2500 0.2862 0.9952; neighbours 2 Ti at 1.69–2.12 Å, 3 Cs at 3.44–3.86 Å
F ×4 at 0.2500 0.5835 0.4927; neighbours 2 Mn at 2.06 Å, 3 Cs at 3.15–3.87 Å
F ×8 at 0.9314 0.6230 0.2796; neighbours 1 Ti at 1.93 Å, 1 Mn at 2.13 Å, 2 Cs at 3.12–3.48 Å
F ×8 at 0.9339 0.6231 0.7123; neighbours 1 Ti at 1.93 Å, 1 Mn at 2.12 Å, 3 Cs at 3.23–3.91 Å
Volume 145.2 Å³ per formula unit, formation energy -29.44 eV per formula unit

Cs4PdMn2F12
Space group I4_1/amd (No. 141), 76 atoms in the conventional cell, origin choice 2
Cell: a = 8.488 Å, c = 18.969 Å
Cs ×16 at 0.2500 0.0102 0.7500; neighbours 12 F at 3.00–3.23 Å
Mn ×8 at 0.5000 0.7500 0.6277; neighbours 6 F at 1.82–2.26 Å
Pd ×4 at 0.0000 0.7500 0.6250; neighbours 4 F at 1.99 Å
F ×16 at 0.2343 0.7500 0.6258; neighbours 1 Pd at 1.99 Å, 1 Mn at 2.26 Å, 4 Cs at 3.20–3.23 Å
F ×16 at 0.2143 0.2500 0.6224; neighbours 1 Mn at 1.82 Å, 4 Cs at 3.17 Å
F ×8 at 0.5000 0.7500 0.7246; neighbours 1 Mn at 1.84 Å, 4 Cs at 3.10 Å
F ×8 at 0.5000 0.7500 0.5308; neighbours 1 Mn at 1.84 Å, 4 Cs at 3.00 Å
Volume 341.7 Å³ per formula unit, formation energy -51.99 eV per formula unit

CsMnVF6
Space group Imma (No. 74), 36 atoms in the conventional cell
Cell: a = 7.442 Å, b = 7.529 Å, c = 10.471 Å
Cs ×4 at 0.5000 0.2500 0.1284; neighbours 18 F at 3.08–3.88 Å
Mn ×4 at 0.2500 0.2500 0.7500; neighbours 6 F at 2.06–2.12 Å
V ×4 at 0.0000 0.0000 0.0000; neighbours 6 F at 1.91–1.97 Å
F ×4 at 0.0000 0.2500 0.0547; neighbours 2 V at 1.97 Å, 3 Cs at 3.32–3.80 Å
F ×4 at 0.0000 0.2500 0.6661; neighbours 2 Mn at 2.06 Å, 3 Cs at 3.08–3.79 Å
F ×16 at 0.8175 0.4597 0.8757; neighbours 1 V at 1.91 Å, 1 Mn at 2.12 Å, 3 Cs at 3.22–3.88 Å
Volume 146.7 Å³ per formula unit, formation energy -28.37 eV per formula unit

CsMoF7
Space group Pa-3 (No. 205), 72 atoms in the conventional cell
Cell: a = 10.442 Å
Cs ×4 at 0.0000 0.5000 0.0000; neighbours 12 F at 3.08 Å
=====

Write out the material before this again, unchanged.

Crystal structure (calculated, ±0.03 eV per atom)

ZnN2Cl4
Space group P1 (No. 1), 84 atoms in the conventional cell
Cell: a = 6.778 Å, b = 10.488 Å, c = 29.078 Å, α = 88.93 °, β = 89.81 °, γ = 88.31 °
Zn: neighbours 3 to 4 Cl at 2.18–2.63 Å, 0 to 1 N at 2.11–2.15 Å
N: neighbours 0 to 2 Cl at 1.60–1.72 Å, 0 to 1 N at 1.10–1.22 Å, 0 to 1 Zn at 2.11–2.15 Å
Cl: neighbours 0 to 1 N at 1.60–1.72 Å, 0 to 2 Zn at 2.18–2.63 Å, 0 to 1 Cl at 2.02 Å
Volume 172.2 Å³ per formula unit, formation energy -1.55 eV per formula unit

* * *

## Crystal structures (computed, from a machine-learned potential, ±0.03 eV per atom)

Cs2NaMnF6
Space group I4/mmm (No. 139), 20 atoms in the conventional cell
Cell: a = 6.072 Å, c = 8.817 Å
Cs ×4 at 0.0000 0.5000 0.2500; neighbours 12 F at 3.04–3.09 Å
Na ×2 at 0.0000 0.0000 0.5000; neighbours 6 F at 2.30–2.42 Å
Mn ×2 at 0.0000 0.0000 0.0000; neighbours 6 F at 1.87–2.11 Å
F ×8 at 0.7180 0.7180 0.5000; neighbours 1 Mn at 1.87 Å, 1 Na at 2.42 Å, 4 Cs at 3.09 Å
F ×4 at 0.0000 0.0000 0.2388; neighbours 1 Mn at 2.11 Å, 1 Na at 2.30 Å, 4 Cs at 3.04 Å
Volume 162.5 Å³ per formula unit, formation energy -30.04 eV per formula unit
Same arrangement of atoms: Sr2FeTiO6, Rb2KRuF6, Sr2InReO6, K2NaRuF6

CsMnTiOF5
Space group Ima2 (No. 46), 36 atoms in the conventional cell
Cell: a = 7.446 Å, b = 10.452 Å, c = 7.462 Å
Cs ×4 at 0.7500 0.1155 0.5088; neighbours 13 F at 3.12–3.91 Å, 3 O at 3.44–3.86 Å
Ti ×4 at 0.2500 0.2550 0.7733; neighbours 2 O at 1.69–2.12 Å, 4 F at 1.93 Å
Mn ×4 at 0.0000 0.5000 0.4962; neighbours 6 F at 2.06–2.13 Å
O ×4 at 0.2500 0.2862 0.9952; neighbours 2 Ti at 1.69–2.12 Å, 3 Cs at 3.44–3.86 Å
F ×4 at 0.2500 0.5835 0.4927; neighbours 2 Mn at 2.06 Å, 3 Cs at 3.15–3.87 Å
F ×8 at 0.9314 0.6230 0.2796; neighbours 1 Ti at 1.93 Å, 1 Mn at 2.13 Å, 2 Cs at 3.12–3.48 Å
F ×8 at 0.9339 0.6231 0.7123; neighbours 1 Ti at 1.93 Å, 1 Mn at 2.12 Å, 3 Cs at 3.23–3.91 Å
Volume 145.2 Å³ per formula unit, formation energy -29.44 eV per formula unit

Cs4PdMn2F12
Space group I4_1/amd (No. 141), 76 atoms in the conventional cell, origin choice 2
Cell: a = 8.488 Å, c = 18.969 Å
Cs ×16 at 0.2500 0.0102 0.7500; neighbours 12 F at 3.00–3.23 Å
Mn ×8 at 0.5000 0.7500 0.6277; neighbours 6 F at 1.82–2.26 Å
Pd ×4 at 0.0000 0.7500 0.6250; neighbours 4 F at 1.99 Å
F ×16 at 0.2343 0.7500 0.6258; neighbours 1 Pd at 1.99 Å, 1 Mn at 2.26 Å, 4 Cs at 3.20–3.23 Å
F ×16 at 0.2143 0.2500 0.6224; neighbours 1 Mn at 1.82 Å, 4 Cs at 3.17 Å
F ×8 at 0.5000 0.7500 0.7246; neighbours 1 Mn at 1.84 Å, 4 Cs at 3.10 Å
F ×8 at 0.5000 0.7500 0.5308; neighbours 1 Mn at 1.84 Å, 4 Cs at 3.00 Å
Volume 341.7 Å³ per formula unit, formation energy -51.99 eV per formula unit

CsMnVF6
Space group Imma (No. 74), 36 atoms in the conventional cell
Cell: a = 7.442 Å, b = 7.529 Å, c = 10.471 Å
Cs ×4 at 0.5000 0.2500 0.1284; neighbours 18 F at 3.08–3.88 Å
Mn ×4 at 0.2500 0.2500 0.7500; neighbours 6 F at 2.06–2.12 Å
V ×4 at 0.0000 0.0000 0.0000; neighbours 6 F at 1.91–1.97 Å
F ×4 at 0.0000 0.2500 0.0547; neighbours 2 V at 1.97 Å, 3 Cs at 3.32–3.80 Å
F ×4 at 0.0000 0.2500 0.6661; neighbours 2 Mn at 2.06 Å, 3 Cs at 3.08–3.79 Å
F ×16 at 0.8175 0.4597 0.8757; neighbours 1 V at 1.91 Å, 1 Mn at 2.12 Å, 3 Cs at 3.22–3.88 Å
Volume 146.7 Å³ per formula unit, formation energy -28.37 eV per formula unit

CsMoF7
Space group Pa-3 (No. 205), 72 atoms in the conventional cell
Cell: a = 10.442 Å
Cs ×4 at 0.0000 0.5000 0.0000; neighbours 12 F at 3.08 Å